Insurers, insurtechs, vendors and brokers are challenging past practices and investing in new ways to improve customer experience. Customer experience is subjective and there are disagreements on what the ultimate customer experience looks like. Unanimously, though, most agree that it is the customer who wants it anywhere, way and when they want it.
Technology is making it easier for customers to get their insurance experience as they want it – multi-channel. The emphasis beyond that has been around self-directed insurance models, like D2C. They promise savings, ease of use and great customer experience.
Even brokers, themselves, are engaging with online self-directed portals to improve customer experience. But self-directed insurance purchasing is done at your own risk.
Insurance is not a Candy Bar or a New Car
The intangible product/service of insurance is not like a candy bar, a new car or a big screen tv. It generally won’t make someone happy no matter how much you buy or spend. It won’t make others jealous or admire you. If it was optional, most wouldn’t even buy it at all.
The experience of buying insurance is similar to taxes and death; Inevitable and unpleasant. The assumed goal for most customers is to minimize the cost of insurance (or is it?). Reinforced by most insurance marketing messages is saving you money on insurance.
Online marketers, who equate insurance buyers to eyeballs and clicks, are heavily focused on price comparison and simplified processes that appeal to the price sensitive. The dream is that a slicker online experience will “improve customer experience”.
Insurance is Different
Insurance is different and shouldn’t be sold like a candy bar or new car. While most people wouldn’t buy it if it was optional, everyone needs insurance. Unlike tangible products, where the purchase is optional, insurance is more often mandatory.
Comparing different insurance options by price is the worst way to buy or sell insurance. The most important component of insurance is what is covered and what is not covered. As with the perils of flood and earthquake, it will cost more in the areas that need it the most.
The problem is that insurance does not automatically include those perils. Self-directed purchasing insurance by price through an online portal won’t include those vital coverages. Or, even worse, the insurance purchaser may not even be given the option or know where to go for quotes on flood or earthquake insurance. It all adds up to a potential insurance coverage failure and, in some cases, catastrophe.
Insurance professionals possess knowledge that selling a policy that does not contain protection from known insurable hazards is a bad decision. Unfortunately, buying insurance directly without a broker leaves no one to blame but the buyer.
It used to be that fires were the leading cause of loss, hence, influenced the price of any policy substantially. Now, in the following example, especially, other perils are far more likely to cause substantial and possibly catastrophic loss. Yet, those perils are very likely to go uninsured in self-directed insurance.
It is like buying a car that has no tires – what is the point?
Two examples of where this may be a problem is with earthquake near St. Louis (the New Madrid Seismic Zone) and flood in Houston. See the featured stories below. In those areas not only is earthquake and flood not being purchased, at least in the case of earthquake in Missouri, it is being sold with less frequency! Yet, it remains available to purchase.
Potential causes include the self-directed websites whose version of excellent customer experience doesn’t come with the advice of an independent insurance broker or the option to purchase earthquake or flood.
I Got a Guy
Notwithstanding the ultra-price sensitive insurance buyer who only shops insurance on price alone (until an uninsured loss occurs), this next section applies to most everyone else.
For an insurance purchaser the best experience is one where you don’t have to think about insurance at all. You just have “a guy” (or person) who knows you and ensures that your interests are taken care of within your budget. They take the boring mundane task of insurance and update it as necessary.
There is a reason why P&C brokers, despite higher distribution costs, longer waiting times and accessibility, still distribute over 50% of all insurance and almost all commercial insurance. That reason is that brokers offer excellent value and “piece of mind” for an intangible product/service most people would rather not deal with at all.
Technology Can Make Brokers More Relevant
Where digital insurance marketers are focused on eyeballs and clicks, insurance brokers are woven into the fabric of the communities they serve. There is a big problem with broker distribution, but it isn’t with brokers. The problem is that it costs close to 1/3 of the total cost of insurance to distribute. Over 70% of those expenses are directly related to the manual nature of insurance for both brokers and insurers as well as the friction that the current vertical creates.
At Brokerflo, we see technology enabling brokers to perform their role better by eliminating manual tasks, enhancing the overall risk management process and speeding up the sales process in an enhanced multi-insurer environment. Reducing the business friction and manual processes will place brokers eons ahead of their competitors and

Why so few houses have earthquake insurance near Missouri’s New Madrid Seismic Zone
Missouri state officials say residents in the New Madrid Seismic Zone, which stretches along the eastern part of the state, are largely unprepared for the next major earthquake.
Earthquake insurance coverage in the highest risk area has fallen to historic lows in recent years.
Only about 12% of homes in the six-county region near the southeastern tip of Missouri have earthquake insurance, a dramatic decline compared to 2000, when about 60% of homes had coverage. Meanwhile, insurance costs have skyrocketed by 760% during that time, according to a report by the Missouri Department of Commerce and Insurance.
____________
**Bond strengths (computed, gas phase, 298.15 K, some bonds left out, ±0.5 kcal/mol)**

CSCNC(=O)C(N)O:

{"bond": "C-S", "radicals_formed": "[CH3] + NC(O)C(=O)NC[S]", "bond_dissociation_enthalpy_kcal_per_mol": 75.2}
{"bond": "C-S", "radicals_formed": "C[S] + [CH2]NC(=O)C(N)O", "bond_dissociation_enthalpy_kcal_per_mol": 67.2}
{"bond": "C-N", "radicals_formed": "[CH2]SC + [NH]C(=O)C(N)O", "bond_dissociation_enthalpy_kcal_per_mol": 93.2}
{"bond": "C-N", "radicals_formed": "CSC[NH] + NC(O)[C]=O", "bond_dissociation_enthalpy_kcal_per_mol": 103.4}
{"bond": "C-C", "radicals_formed": "CSCN[C]=O + N[CH]O", "bond_dissociation_enthalpy_kcal_per_mol": 87.7}
{"bond": "C-N", "radicals_formed": "CSCNC(=O)[CH]O + [NH2]", "bond_dissociation_enthalpy_kcal_per_mol": 79.8}
{"bond": "C-O", "radicals_formed": "CSCNC(=O)[CH]N + [OH]", "bond_dissociation_enthalpy_kcal_per_mol": 85.5}
{"bond": "C-H", "radicals_formed": "[CH2]SCNC(=O)C(N)O + [H]", "bond_dissociation_enthalpy_kcal_per_mol": 94.4}
{"bond": "C-H", "radicals_formed": "CS[CH]NC(=O)C(N)O + [H]", "bond_dissociation_enthalpy_kcal_per_mol": 91.4}
{"bond": "N-H", "radicals_formed": "CSC[N]C(=O)C(N)O + [H]", "bond_dissociation_enthalpy_kcal_per_mol": 111.7}
{"bond": "C-H", "radicals_formed": "CSCNC(=O)[C](N)O + [H]", "bond_dissociation_enthalpy_kcal_per_mol": 85.2}
{"bond": "N-H", "radicals_formed": "CSCNC(=O)C([NH])O + [H]", "bond_dissociation_enthalpy_kcal_per_mol": 102.4}
{"bond": "O-H", "radicals_formed": "CSCNC(=O)C(N)[O] + [H]", "bond_dissociation_enthalpy_kcal_per_mol": 108.5}

CSCNC(=O)C(N)S:

{"bond": "C-S", "radicals_formed": "[CH3] + NC(S)C(=O)NC[S]", "bond_dissociation_enthalpy_kcal_per_mol": 75.4}
{"bond": "C-S", "radicals_formed": "C[S] + [CH2]NC(=O)C(N)S", "bond_dissociation_enthalpy_kcal_per_mol": 67.2}
{"bond": "C-N", "radicals_formed": "[CH2]SC + [NH]C(=O)C(N)S", "bond_dissociation_enthalpy_kcal_per_mol": 92.2}
{"bond": "C-N", "radicals_formed": "CSC[NH] + NC(S)[C]=O", "bond_dissociation_enthalpy_kcal_per_mol": 99.9}
{"bond": "C-C", "radicals_formed": "CSCN[C]=O + N[CH]S", "bond_dissociation_enthalpy_kcal_per_mol": 79.4}
{"bond": "C-N", "radicals_formed": "CSCNC(=O)[CH]S + [NH2]", "bond_dissociation_enthalpy_kcal_per_mol": 73.9}
{"bond": "C-S", "radicals_formed": "CSCNC(=O)[CH]N + [SH]", "bond_dissociation_enthalpy_kcal_per_mol": 58.3}
{"bond": "C-H", "radicals_formed": "[CH2]SCNC(=O)C(N)S + [H]", "bond_dissociation_enthalpy_kcal_per_mol": 94.6}
{"bond": "C-H", "radicals_formed": "CS[CH]NC(=O)C(N)S + [H]", "bond_dissociation_enthalpy_kcal_per_mol": 91.3}
{"bond": "N-H", "radicals_formed": "CSC[N]C(=O)C(N)S + [H]", "bond_dissociation_enthalpy_kcal_per_mol": 109.5}
{"bond": "C-H", "radicals_formed": "CSCNC(=O)[C](N)S + [H]", "bond_dissociation_enthalpy_kcal_per_mol": 82.5}
{"bond": "N-H", "radicals_formed": "CSCNC(=O)C([NH])S + [H]", "bond_dissociation_enthalpy_kcal_per_mol": 100.8}
{"bond": "S-H", "radicals_formed": "CSCNC(=O)C(N)[S] + [H]", "bond_dissociation_enthalpy_kcal_per_mol": 89.0}

CSCNC(=O)C(N)S(C)(=O)=O:

{"bond": "C-S", "radicals_formed": "[CH3] + CS(=O)(=O)C(N)C(=O)NC[S]", "bond_dissociation_enthalpy_kcal_per_mol": 74.8}
{"bond": "C-S", "radicals_formed": "C[S] + [CH2]NC(=O)C(N)S(C)(=O)=O", "bond_dissociation_enthalpy_kcal_per_mol": 68.1}
{"bond": "C-N", "radicals_formed": "[CH2]SC + CS(=O)(=O)C(N)C([NH])=O", "bond_dissociation_enthalpy_kcal_per_mol": 93.2}
{"bond": "C-N", "radicals_formed": "CSC[NH] + CS(=O)(=O)C(N)[C]=O", "bond_dissociation_enthalpy_kcal_per_mol": 103.6}
____________
Carrie Couch, director of the department’s consumer affairs division, said the cost of earthquake insurance is high because there aren’t enough people buying the coverage.
“I don’t think they understand that the coverage has to be purchased separate from your homeowners or renters policy,” she said. “It’s been a while since there’s been an earthquake of any significance, so it’s not in the forefront of folks’ minds. They’re thinking about other things right now, like COVID.”
St. Louis Public Radio | By Corinne Ruff
Published February 7, 2022 at 5:24 AM CST
Why 85% of Houston homeowners have no flood insurance
Tens of thousands of people have been displaced in Houston, Texas alone by Hurricane Harvey. The long-term damage from the catastrophic flooding engulfing the US’s Gulf Coast is expected to cost companies, small businesses, and homeowners as much as $100 billion, according to Imperial Capital. The insurance industry alone may pay out $10-$20 billion, JP Morgan estimates.
While big corporations will probably survive the hit, many individual homeowners in Houston could be forced into debt or bankruptcy because they don’t have flood insurance. That’s despite the fact that scientists have been warning for years that unchecked development and climate change could cause severe flooding in Houston.
“There are some early indications that this is going to have an exceptionally large impact on the number of people who are totally uninsured,” says Howard Mills, the global insurance regulatory leaders at consulting and accounting firm Deloitte.
“Those folks will be eligible to receive small amounts of disaster assistance, but it won’t be enough to rebuild their home or help them move somewhere safe, or elevate their home,” said Rob Moore, a senior policy analyst on water issues for the Natural Resources Defense Council. “These people are in a situation that no one wants to find themselves in.”
While consumer groups and news outlets in Texas have recommended that homeowners buy flood insurance in recent years, not many have. People may not know they don’t have it, or may have decided it’s just too expensive, says Sam Friedman, the insurance research leader for the Deloitte Center for Financial Services. “They don’t want to make the investment,” he said, and they rationalize that a major flood is unlikely to happen to them.
Why 85% of Houston homeowners have no flood insurance – By Heather Timmons 29, 2017